On the Chief Rabbinate, the Kotel, the prophets and social justice
What follows is calculated results that someone left in the piece.
<<<
# Crystal structures (calculated, machine-learned potential, ±3 kJ/mol per atom)

Re3Se4O9
Space group P-1 (No. 2), 32 atoms in the conventional cell
Cell: a = 9.242 Å, b = 9.251 Å, c = 9.284 Å, α = 107.96 °, β = 108.09 °, γ = 108.10 °
Re ×2 at 0.8944 0.9640 0.6974; neighbours 1 O at 1.68 Å, 4 Se at 2.50 Å
Re ×2 at 0.6953 0.8928 0.9622; neighbours 1 O at 1.68 Å, 4 Se at 2.50 Å
Re ×2 at 0.9638 0.6965 0.8941; neighbours 1 O at 1.68 Å, 4 Se at 2.50 Å
Se ×2 at 0.7569 0.1052 0.8483; neighbours 3 Re at 2.50 Å
Se ×2 at 0.8478 0.7564 0.1043; neighbours 3 Re at 2.50 Å
Se ×2 at 0.1069 0.8499 0.7591; neighbours 3 Re at 2.50 Å
Se ×2 at 0.7100 0.7099 0.7102; neighbours 3 Re at 2.50 Å
O ×2 at 0.8234 0.9364 0.4963; neighbours 1 Re at 1.68 Å
O ×2 at 0.4929 0.8210 0.9337; neighbours 1 Re at 1.68 Å
O ×2 at 0.9360 0.4948 0.8230; neighbours 1 Re at 1.68 Å
O ×2 at 0.8475 0.5309 0.3476; neighbours 1 O at 1.21 Å
O ×2 at 0.4147 0.7697 0.4693; neighbours 1 O at 1.21 Å
O ×2 at 0.4683 0.4138 0.7686; neighbours 1 O at 1.21 Å
O ×2 at 0.4728 0.6564 0.1570; neighbours 1 O at 1.21 Å
O ×2 at 0.2280 0.5289 0.5834; neighbours 1 O at 1.21 Å
O ×2 at 0.6559 0.1562 0.4721; neighbours 1 O at 1.21 Å
Volume 320.6 Å³ per formula unit, formation energy -479 kJ/mol

SrRe3Se4O11
Space group P1 (No. 1), 38 atoms in the conventional cell
Cell: a = 8.314 Å, b = 8.686 Å, c = 12.095 Å, α = 80.31 °, β = 70.74 °, γ = 66.50 °
Sr ×1 at 0.7505 0.0192 0.0557; neighbours 11 O at 2.47–3.07 Å
Sr ×1 at 0.2738 0.9541 0.9418; neighbours 11 O at 2.42–3.14 Å
Re ×1 at 0.4147 0.3756 0.3133; neighbours 2 O at 1.71–1.74 Å, 4 Se at 2.63–2.73 Å
Re ×1 at 0.6088 0.5997 0.6892; neighbours 2 O at 1.71–1.75 Å, 4 Se at 2.66–2.78 Å
Re ×1 at 0.4307 0.2531 0.6418; neighbours 1 O at 1.69 Å, 4 Se at 2.45–2.48 Å
Re ×1 at 0.5910 0.7176 0.3530; neighbours 1 O at 1.69 Å, 4 Se at 2.45–2.47 Å
Re ×1 at 0.1800 0.6840 0.5595; neighbours 1 O at 1.67 Å, 4 Se at 2.48–2.50 Å
Re ×1 at 0.8376 0.2812 0.4259; neighbours 1 O at 1.67 Å, 4 Se at 2.48 Å
Se ×1 at 0.6191 0.1430 0.4451; neighbours 3 Re at 2.48–2.73 Å
Se ×1 at 0.3978 0.8201 0.5503; neighbours 3 Re at 2.47–2.78 Å
Se ×1 at 0.3024 0.5301 0.7258; neighbours 3 Re at 2.45–2.73 Å
Se ×1 at 0.7202 0.4447 0.2608; neighbours 3 Re at 2.47–2.69 Å
Se ×1 at 0.3059 0.7025 0.3436; neighbours 3 Re at 2.47–2.66 Å
Se ×1 at 0.7161 0.2752 0.6437; neighbours 3 Re at 2.46–2.69 Å
Se ×1 at 0.2050 0.3965 0.5321; neighbours 3 Re at 2.46–2.63 Å
Se ×1 at 0.8092 0.5652 0.4655; neighbours 3 Re at 2.45–2.66 Å
O ×1 at 0.2060 0.4481 0.2866; neighbours 1 Re at 1.71 Å
O ×1 at 0.8208 0.5245 0.7105; neighbours 1 Re at 1.71 Å
O ×1 at 0.3710 0.1103 0.7420; neighbours 1 Re at 1.69 Å, 1 Sr at 2.61 Å
O ×1 at 0.6542 0.8646 0.2593; neighbours 1 Re at 1.69 Å, 1 Sr at 2.64 Å
O ×1 at 0.9631 0.8180 0.6049; neighbours 1 Re at 1.67 Å
O ×1 at 0.0565 0.1500 0.3840; neighbours 1 Re at 1.67 Å
O ×1 at 0.4693 0.6004 0.0347; neighbours 1 O at 1.21 Å, 1 Sr at 3.07 Å
O ×1 at 0.4197 0.5009 0.0106; neighbours 1 O at 1.21 Å
O ×1 at 0.4857 0.9438 0.0549; neighbours 1 O at 1.35 Å, 2 Sr at 2.53 Å
O ×1 at 0.5288 0.0294 0.9527; neighbours 1 O at 1.35 Å, 2 Sr at 2.50 Å
O ×1 at 0.9433 0.2074 0.8531; neighbours 2 O at 1.31–1.40 Å, 2 Sr at 3.07–3.14 Å
O ×1 at 0.0328 0.9056 0.1767; neighbours 2 O at 1.35 Å, 2 Sr at 2.93–2.96 Å
O ×1 at 0.8864 0.6834 0.9745; neighbours 1 O at 1.21 Å, 1 Sr at 2.89 Å
O ×1 at 0.1447 0.3134 0.9925; neighbours 1 O at 1.21 Å, 1 Sr at 2.97 Å
O ×1 at 0.5601 0.2276 0.2076; neighbours 1 Re at 1.74 Å, 1 Sr at 2.47 Å
>>>
Rabbi Yoel Bin-Nun talks to the ‘Post’ about Israel and its place in the world.
## Relaxed crystal structures (calculated, from a machine-learned potential, ±1.2 kcal/mol per atom)

### CoGdO3
Space group Pm-3m (No. 221), 5 atoms in the conventional cell
Cell: a = 3.701 Å
Gd ×1 at 0.0000 0.0000 0.0000; neighbours 12 O at 2.62 Å
Co ×1 at 0.5000 0.5000 0.5000; neighbours 6 O at 1.85 Å
O ×3 at 0.5000 0.0000 0.5000; neighbours 2 Co at 1.85 Å, 4 Gd at 2.62 Å
Volume 50.7 Å³ per formula unit, formation energy -279 kcal/mol
Same arrangement of atoms: SmSbO3, BeNpO3, SrWO3, BaMoO3

### SrCoPrGdO6
Space group Pc (No. 7), 20 atoms in the conventional cell
Cell: a = 5.598 Å, b = 5.710 Å, c = 9.715 Å, β = 124.35 °
Sr ×2 at 0.2397 0.2858 0.7483; neighbours 11 O at 2.49–3.35 Å
Pr ×2 at 0.7639 0.8042 0.7506; neighbours 9 O at 2.37–3.31 Å
Gd ×2 at 0.4999 0.7381 0.9994; neighbours 6 O at 2.21–2.24 Å
Co ×2 at 0.0013 0.2469 1.0000; neighbours 6 O at 1.87–1.93 Å
O ×2 at 0.8485 0.9819 0.0422; neighbours 1 Co at 1.89 Å, 1 Gd at 2.24 Å, 1 Sr at 2.49 Å, 2 Pr at 2.63–2.79 Å
O ×2 at 0.1218 0.4729 0.4491; neighbours 1 Co at 1.91 Å, 1 Gd at 2.24 Å, 1 Pr at 2.42 Å, 2 Sr at 2.76–2.80 Å
O ×2 at 0.7728 0.4263 0.0497; neighbours 1 Co at 1.90 Å, 1 Gd at 2.21 Å, 1 Pr at 2.38 Å, 2 Sr at 2.75–2.87 Å
O ×2 at 0.2249 0.9502 0.4611; neighbours 1 Co at 1.87 Å, 1 Gd at 2.24 Å, 2 Sr at 2.51–3.35 Å, 2 Pr at 2.62–2.85 Å
O ×2 at 0.3280 0.7302 0.7292; neighbours 1 Co at 1.93 Å, 1 Gd at 2.23 Å, 2 Pr at 2.37–3.31 Å, 2 Sr at 2.61–3.23 Å
O ×2 at 0.6992 0.2164 0.7705; neighbours 1 Co at 1.90 Å, 1 Gd at 2.22 Å, 1 Pr at 2.41 Å, 2 Sr at 2.49–3.18 Å
Volume 128.2 Å³ per formula unit, formation energy -647 kcal/mol

### SrCo2Gd2O7
Space group P2_1/c (No. 14), 48 atoms in the conventional cell
Cell: a = 5.430 Å, b = 5.424 Å, c = 19.889 Å, β = 105.79 °
Sr ×4 at 0.7590 0.2583 0.0001; neighbours 12 O at 2.54–3.09 Å
Gd ×4 at 0.0457 0.7331 0.8197; neighbours 9 O at 2.26–3.17 Å
Gd ×4 at 0.5854 0.2284 0.3199; neighbours 9 O at 2.21–3.16 Å
Co ×4 at 0.1481 0.2517 0.3971; neighbours 6 O at 1.89–1.97 Å
Co ×4 at 0.3513 0.2408 0.0910; neighbours 6 O at 1.83–2.28 Å
O ×4 at 0.3702 0.4959 0.3772; neighbours 2 Co at 1.90–1.98 Å, 2 Gd at 2.34 Å, 2 Sr at 3.07–3.09 Å
O ×4 at 0.0015 0.2922 0.7957; neighbours 1 Co at 1.97 Å, 5 Gd at 2.26–3.08 Å
O ×4 at 0.3868 0.0029 0.3931; neighbours 2 Co at 1.89–1.97 Å, 2 Gd at 2.37–2.39 Å, 2 Sr at 2.80–2.82 Å
O ×4 at 0.0855 0.9961 0.5916; neighbours 2 Co at 1.90–2.03 Å, 2 Gd at 2.44–2.46 Å, 2 Sr at 2.54 Å
O ×4 at 0.8964 0.0048 0.8936; neighbours 2 Co at 1.89–1.98 Å, 2 Gd at 2.37–2.40 Å, 2 Sr at 2.79 Å
O ×4 at 0.2802 0.2829 0.4961; neighbours 2 Co at 1.83–1.91 Å, 4 Sr at 2.59–2.86 Å
O ×4 at 0.4065 0.3009 0.2078; neighbours 5 Gd at 2.21–3.17 Å, 1 Co at 2.28 Å
Volume 140.9 Å³ per formula unit, formation energy -736 kcal/mol

### SrCoGdO4
Space group Cmcm (No. 63), 28 atoms in the conventional cell
Cell: a = 5.265 Å, b = 11.944 Å, c = 5.293 Å
Sr ×4 at 0.0000 0.8958 0.7500; neighbours 9 O at 2.36–2.65 Å
Gd ×4 at 0.5000 0.8828 0.2500; neighbours 9 O at 2.30–2.69 Å
Co ×4 at 0.5000 0.7516 0.7500; neighbours 6 O at 1.87–2.06 Å
O ×4 at 0.0000 0.5756 0.2500; neighbours 1 Co at 2.06 Å, 3 Gd at 2.30–2.69 Å, 2 Sr at 2.65 Å
O ×4 at 0.5000 0.5937 0.7500; neighbours 1 Co at 1.89 Å, 3 Sr at 2.36–2.65 Å, 2 Gd at 2.65 Å
O ×8 at 0.2500 0.7500 0.0000; neighbours 2 Co at 1.87 Å, 2 Gd at 2.45 Å, 2 Sr at 2.55 Å
Volume 83.2 Å³ per formula unit, formation energy -437 kcal/mol

### Gd12Co6Pb
Space group Im-3 (No. 204), 38 atoms in the conventional cell
Cell: a = 9.740 Å
The article goes on here.
By JEREMY SHARONUpdated: SEPTEMBER 20, 2017 04:55RABBI YOEL BIN-NUN, co-founder of the Har Etzion Yeshiva and of Gush Emunim: Allow non-Orthodox services in the upper Western Wall plaza.(photo credit: screenshot)
Rabbi Yoel Bin-Nun is one of the preeminent figures in the National-Religious community.A paratrooper who helped liberate the Temple Mount and the Old City of Jerusalem in 1967, the co-founder of the prestigious Har Etzion Yeshiva, a founding member of the Gush Emunim settlement enterprise, and an expert on Bible studies and Jewish thought.Ahead of Rosh Hashana, the rabbi spoke with The Jerusalem Post about the challenges facing the Jewish state heading into the new year, including the need to address poverty in Israel, what he described as the collapsing Chief Rabbinate, and the bitter cultural and religious struggles the country has witnessed over the last year.One of Bin-Nun’s greatest fears is over the state of the Chief Rabbinate, its current ideological course and in particular its approach to the issues of “chained” women and divorce recalcitrance.“It’s totally clear that the Chief Rabbinate is in a place of being more haredi and less Zionist than it was in the days of Rabbi Kook, Rabbi Herzog, Rabbi Uziel and those after them. This is dangerous,” said Bin-Nun.And he said that the greatest problem is in the ongoing failure to find a halachic solution to the problem of agunot, “chained” women who cannot obtain a divorce due to recalcitrance on the part of their husbands or other reasons.If a solution is not found, “the whole system is likely to collapse,” the rabbi said, arguing that any monopolistic organization with such systemic failings in another field would simply have its monopoly removed.He is however a proponent of preserving the Chief Rabbinate’s monopoly of Jewish marriage and divorce, explaining that it was established to ensure that Jews would always be able to marry each other and not descend into separate groups with their own marriage records as happened in the days of the Second Temple.Bin-Nun’s solution is what he calls “a bill of divorce at the last moment,” which is a conditional divorce signed before any problem has occurred which would become valid at the last moment before a potential aguna case arises.In cases of recalcitrance, a divorce would come into effect when the couple no longer lives together, he said.
And in the realm of kashrut and conversion, Bin-Nun is similarly critical, noting that a process of de facto privatization of rabbinate services has begun because of its failings and inability to repair them.“They [the Chief Rabbinate] need to understand that on the current path, the whole enterprise will crumble apart,” he said.He does however have an alternative and somewhat surprising proposal, which would be to allow all non-Orthodox services to take place in the upper Western Wall plaza, behind the men’s and women’s prayer sections.This area was never a synagogue or place of prayer, he noted, in reference to it having been the site of the residential Arab Mughrabi Quarter before 1967, and that therefore there would be no problem in allowing egalitarian prayer there.“I was a soldier there, not in the name of the rabbinate but in the name of the IDF, in the name of the Jewish people,” said Bin-Nun in reference to his participation in the battle for Jerusalem and the Old City in the Six Day War.“It was never a prayer site and therefore no one should interfere with what happens there, the Israeli government should decide that the rabbi of the Western Wall doesn’t manage that area or determine what happens there.”But the biggest challenge facing the Jewish people in the State of Israel today are socioeconomic problems, insisted the rabbi.“The Jewish state is about the Ingathering of the Exiles as well as its obligation to become an exemplary society,” said Bin-Nun.“If we are not an exemplary society, then all the severe prophecies of the Bible will be reawakened, the prophecies of Isaiah and Jeremiah, of Amos and Hosea, this is what Ben-Gurion and his friends intended, an exemplary society in the spirit of the words of the prophets, this is the most difficult challenge.”If the poor are neglected, if people cannot earn a dignified living and if the words of the prophets calling for justice and help for the weak are not heeded, then “we will be in danger and it will be no less than the security threat,” the rabbi explained.“Internal division was always the chief enemy of the Jewish people, during the First and Second Temple periods, we are champions at internal division,” he said, explaining that having a society divided between rich and poor threatens the existence of the people “as a sovereign and independent nation.”Bin-Nun nevertheless sees much to take heart from in the country, seeing the stability of the nation’s basic security and the Ingathering of the Exiles from around the world in the lifetime of the state as unparalleled achievements.And he is optimistic for the future, particularly in Israel’s technological inventiveness and creativity and its ability to assist people beyond the borders of the Jewish state through those achievements.“The Jewish people has given the world the Bible and slow drip irrigation,” he said, lauding other Israeli technological innovations.“The entire world is beginning to see the Jewish people as a Light unto the Nations.Today, in the merit of Israeli inventions which the entire world is beginning to look for, it’s beginning to become a real Light unto the Nations. This is our hope and our chance.